Given:
'''
Ge2As2O7 polymorphs (computed, machine-learned potential, ±7 meV/atom)

1) P-1, 188.4 Å³ per formula unit, relative energy 416 meV/atom; a = 7.529 Å, b = 8.928 Å, c = 12.963 Å, α = 102.1 °, β = 100.3 °, γ = 112.6 °
   Ge: 3 to 4 O at 1.72–2.05 Å
   As: 3 O at 1.75–1.84 Å
   O: 0 to 2 As at 1.75–1.84 Å, 0 to 3 Ge at 1.72–2.05 Å, 0 to 1 O at 1.48 Å
2) P-1, 166.1 Å³ per formula unit, relative energy 0 meV/atom; a = 7.029 Å, b = 7.323 Å, c = 13.165 Å, α = 87.2 °, β = 81.3 °, γ = 82.8 °
   Ge: 4 O at 1.73–1.76 Å
   As: 3 O at 1.77–1.82 Å
   O: 1 to 2 Ge at 1.73–1.76 Å, 0 to 1 As at 1.77–1.82 Å
'''

Exercise:
Give each line above that contains "relative".

Solution:
1) P-1, 188.4 Å³ per formula unit, relative energy 416 meV/atom; a = 7.529 Å, b = 8.928 Å, c = 12.963 Å, α = 102.1 °, β = 100.3 °, γ = 112.6 °
2) P-1, 166.1 Å³ per formula unit, relative energy 0 meV/atom; a = 7.029 Å, b = 7.323 Å, c = 13.165 Å, α = 87.2 °, β = 81.3 °, γ = 82.8 °